`star` CNG run Automobiles
`star` Other steps taken
`star` New Auto Fuel Policy
`star` Noise Pollution


● With its very large population of `color{violet}"vehicular traffic"`, `color{Brown}"Delhi"` leads the country in its levels of `color{violet}"air-pollution"` – it has more cars than the states of `color{violet}"Gujarat and West Bengal"` put together.

● In the `color{violet}"1990s'`, Delhi ranked `color{violet}"fourth"` among the `color{violet}"41 most polluted"` cities of the world.

● Air pollution problems in Delhi became so serious that a `color{violet}"public interest litigation"` (PIL) was filed in the Supreme Court of India.

● After being censured very strongly by the `color{violet}"Supreme Court"`, under its directives, the government was asked
to take, within a `color{violet}"specified time period"`, appropriate measures, including switching over the `color{violet}"entire fleet"` of `color{violet}"public transport"`, i.e., buses, from diesel to `color{brown}"compressed natural gas (CNG)"`.

● All the `color{violet}"buses of Delhi"` were converted to run on `color{violet}"CNG"` by the end of `color{violet}"2002"`.

● This was because `color{violet}"CNG is better"` `color{violet}"than diesel"`.

● The answer is that CNG `color{violet}"burns most efficiently"`, unlike petrol or diesel, in the automobiles and very `color{violet}"little of it"` is `color{violet}"left unburnt"`.

● Moreover, `color{violet}"CNG is cheaper"` than petrol or diesel, `color{violet}"cannot be siphoned off"` by thieves and `color{violet}"adulterated"` like petrol or diesel.

● The main problem with switching over to CNG is the `color{violet}"difficulty of laying"` `color{violet}"down pipelines"` to deliver CNG through `color{violet}"distribution points/pumps"` and ensuring `color{violet}"uninterrupted supply"`.


Simultaneously `color{violet}"parallel steps"` taken in Delhi for `color{violet}"reducing vehicular pollution"` include:

● `color{violet}"Phasing out"` of old vehicles, use of `color{Brown}"unleaded petrol"`

● Use of `color{Brown}"low-sulphur"` petrol and diesel

● Use of `color{Brown}"catalytic converters"` in vehicles

● Application of `color{Brown}"stringent pollution level norms"` for vehicles, etc.


● The Government of India through a `color{Brown}"new auto fuel policy"` has laid out a `color{violet}"roadmap"` to cut down vehicular pollution in Indian cities.

● More `color{violet}"stringent norms"` for fuels means steadily reducing the `color{violet}"sulphur and aromatics content"` in petrol and diesel fuels.

● `color{Brown}"Euro II norms"`, for example, stipulates that `color{violet}"sulphur"` be controlled at `color{violet}"350 parts-per-million"` (ppm) in diesel and `color{violet}"150 ppm"` in petrol.

● `color{violet}"Aromatic hydrocarbons"` are to be contained at `color{violet}"42 per cent"` of the concerned fuel.

● The goal, according to the roadmap, is to reduce `color{violet}"sulphur to 50 ppm"` in petrol and diesel and bring down the level to `color{violet}"35 per cent"`.

● Corresponding to the fuel, `color{violet}"vehicle engines"` will also need to be `color{violet}"upgraded"`.

● The `color{Brown}"Bharat Stage II"` (equivalent to `color{violet}"Euro-II norms"`), which is currently in place in `color{violet}"Delhi, Mumbai, Kolkata"`, `color{violet}"Chennai, Bangalore, Hyderabad"`, `color{violet}"Ahmedabad, Pune, Surat"`, `color{violet}"Kanpur"` and `color{violet}"Agra"`, will be applicable to all automobiles throughout the country from `color{violet}"April 1, 2005"`.

● All `color{violet}"automobiles and fuel"`-petrol and diesel – were to have met the `color{Brown}"Euro III emission"` specifications in these 11 cities from `color{violet}"April 1, 2005"` and have to meet the `color{Brown}"Euro-IV norms"` by `color{violet}"April 1, 2010"`.

● The rest of the country will have `color{Brown}"Euro-III emission norm"` compliant automobiles and fuels by `color{violet}"2010"`.

● Thanks to the efforts made, the `color{violet}"air quality of Delhi"` has significantly `color{violet}"improved"`.

● According to an estimate, a `color{violet}"substantial fall"` in `CO_2` and `SO_2` level has been found in Delhi between `color{violet}"1997 and 2005"`.


● In India, the `color{Brown}"Air (Prevention and"` `color{Brown}"Control of Pollution) Act"` came into force in `color{violet}"1981"`, but was amended in `color{violet}"1987"` to include `color{violet}"noise as an"` `color{violet}"air pollutant"`.

● `color{Brown}"Noise"` is `color{violet}"undesired high level"` of sound.

● We have got used to associating loud sounds with `color{violet}"pleasure and entertainment"` not realizing that noise causes `color{violet}"psychological and physiological"` disorders in humans.

● The `color{violet}"bigger the city"`, the `color{violet}"bigger the function"`, the `color{violet}"greater the noise"`!!

● `color{violet}"Brief exposure"` to extremely high sound level, `color{violet}"150 dB"` or more generated by take off of a `color{violet}"jet plane or rocket"`, may damage ear drums thus permanently `color{violet}"impairing hearing ability"`.

● Even `color{violet}"chronic exposure"` to a relatively `color{violet}"lower noise level"` of cities may permanently `color{violet}"damage hearing abilities"` of humans.

● Noise also causes `color{violet}"sleeplessness"`, `color{violet}"increased heart beating"`, `color{violet}"altered breathing pattern"`, thus considerably `color{violet}"stressing humans"`.

● `color{violet}"Reduction of noise"` in our industries can be affected by use of `color{violet}"sound absorbent materials"` or by `color{violet}"muffling noise"`.

● Stringent following of laws laid down in relation to noise like`color{violet}" delimitation of horn-free zones"` around hospitals and schools, `color{violet}"permissible sound-levels"` of crackers and of loudspeakers, `color{violet}"timings"` after which loudspeakers cannot be played, etc., need to be `color{violet}"enforced"` to protect ourselves from noise pollution.


== Exercise ==
Write out the line further down that has "-1.585 -1.010".

== Given ==
/*
**Computed geometry and vibrations (gas phase, Å, at the energy minimum)**

**O=C(Nc1ccccc1)N1CC[C@H]2[C@H](SCF)S[C@@H]2C1, C14H17FN2OS2**

Harmonic vibrations (cm^-1): 17, 20, 32, 52, 70, 71, 86, 122, 145, 186, 218, 220, 253, 284, 323, 354, 357, 376, 405, 412, 417, 443, 477, 478, 511, 518, 564, 609, 629, 648, 677, 701, 754, 763, 769, 782, 816, 828, 840, 872, 890, 913, 916, 949, 958, 974, 980, 1001, 1012, 1016, 1037, 1053, 1075, 1092, 1110, 1126, 1154, 1156, 1172, 1175, 1201, 1201, 1232, 1235, 1261, 1271, 1283, 1289, 1322, 1335, 1340, 1356, 1358, 1360, 1388, 1397, 1414, 1428, 1475, 1477, 1481, 1495, 1503, 1537, 1563, 1646, 1654, 1742, 3032, 3042, 3044, 3052, 3061, 3072, 3080, 3106, 3141, 3147, 3159, 3162, 3186, 3195, 3210, 3254, 3646
Zero-point energy: 186.8 kcal/mol
Entropy at 298.15 K (vibrations below 60 cm^-1 counted as 60): 586.5 J/(mol K)
Rotational constants (GHz): 0.803, 0.113, 0.108

37
O=C(Nc1ccccc1)N1CC[C@H]2[C@H](SCF)S[C@@H]2C1
O -0.627 1.732 -1.315
C -0.213 1.343 -0.239
N 0.997 1.734 0.295
C 1.912 2.629 -0.290
C 1.964 2.889 -1.660
C 2.932 3.759 -2.151
C 3.849 4.372 -1.305
C 3.796 4.104 0.058
C 2.834 3.241 0.562
N -0.949 0.491 0.576
C -2.245 0.078 0.019
C -2.169 -1.199 -0.834
C -1.498 -2.214 0.062
C -0.995 -3.615 -0.293
S -2.094 -5.025 -0.260
C -2.799 -4.881 1.368
F -3.827 -3.951 1.430
S 0.323 -3.442 1.015
C -0.135 -1.730 0.534
C -0.293 -0.515 1.422
H 1.101 1.627 1.287
H 1.250 2.429 -2.321
H 2.962 3.957 -3.213
H 4.592 5.048 -1.701
H 4.498 4.570 0.734
H 2.794 3.039 1.626
H -2.911 -0.101 0.866
H -2.630 0.911 -0.559
H -3.175 -1.504 -1.125
H -1.585 -1.010 -1.736
H -2.112 -2.334 0.959
H -0.509 -3.653 -1.269
H -3.210 -5.854 1.625
H -2.030 -4.581 2.077
H 0.492 -1.456 -0.319
H 0.654 -0.149 1.807
H -0.942 -0.739 2.271

**COC(=O)[C@H]1C[C@@H](C=O)CCC1=O, C9H12O4**

Harmonic vibrations (cm^-1): 25, 72, 89, 107, 138, 155, 160, 206, 250, 294, 311, 360, 387, 425, 454, 500, 569, 617, 660, 757, 764, 773, 786, 856, 922, 929, 948, 1000, 1010, 1039, 1076, 1093, 1119, 1158, 1181, 1187, 1219, 1235, 1251, 1270, 1293, 1317, 1332, 1352, 1379, 1385, 1393, 1424, 1478, 1482, 1487, 1495, 1498, 1508, 1771, 1774, 1792, 2961, 3010, 3046, 3056, 3057, 3069, 3073, 3105, 3109, 3131, 3154, 3188
Zero-point energy: 127.9 kcal/mol
Entropy at 298.15 K (vibrations below 60 cm^-1 counted as 60): 463.4 J/(mol K)
Rotational constants (GHz): 0.995, 0.815, 0.603

25
COC(=O)[C@H]1C[C@@H](C=O)CCC1=O
C -3.193 0.479 1.102
O -2.142 0.798 0.177
C -0.935 0.938 0.729
O -0.717 0.827 1.909
C 0.113 1.282 -0.312
C 1.523 0.956 0.195
C 1.820 -0.550 0.199
C 1.147 -1.261 1.354
O 0.479 -2.260 1.237
C 1.513 -1.200 -1.146
C 0.082 -0.909 -1.616
C -0.156 0.577 -1.637
O -0.463 1.194 -2.630
H -4.096 0.431 0.505
H -3.270 1.251 1.862
H -2.990 -0.476 1.577
H 0.017 2.353 -0.500
H 1.648 1.373 1.194
H 2.242 1.447 -0.461
H 2.890 -0.658 0.412
H 1.333 -0.818 2.347
H 1.655 -2.277 -1.073
H 2.218 -0.821 -1.889
H -0.620 -1.371 -0.920
H -0.099 -1.305 -2.612

-----

Vibrations (calculated, gas phase, harmonic):

C[C@H](/N=C\c1cccnc1)[C@@]1(Cl)CCCSC1, C13H17ClN2S:
*/

== Solution ==
H -1.585 -1.010 -1.736